== Request ==
Copy the lines further down from the one with "2.76–2.94" on.

== Material ==
<<<
Relaxed crystal structures (computed, ±0.05 eV per atom)

### MgH16C4N2S4O16F12
Space group P1 (No. 1), 110 atoms in the conventional cell
Cell: a = 7.558 Å, b = 12.074 Å, c = 16.147 Å, α = 90.28 °, β = 91.24 °, γ = 90.02 °
Mg: neighbours 6 O at 1.99–2.47 Å
H: neighbours 0 to 1 F at 0.95 Å, 0 to 1 O at 0.96–0.99 Å, 0 to 1 C at 1.08 Å, 0 to 1 S at 1.35 Å
C: neighbours 0 to 1 H at 1.08 Å, 2 to 3 F at 1.28–1.34 Å
S: neighbours 0 to 3 O at 1.47–1.62 Å, 0 to 1 H at 1.35 Å, 0 to 1 N at 1.74–1.76 Å
N: neighbours 1 O at 1.20 Å, 1 S at 1.74–1.76 Å
O: neighbours 0 to 2 H at 0.96–0.99 Å, 0 to 1 O at 1.20 Å, 0 to 1 Mg at 1.99–2.47 Å, 0 to 1 S at 1.47–1.62 Å, 0 to 1 N at 1.20 Å
F: neighbours 0 to 1 C at 1.28–1.34 Å, 0 to 1 H at 0.95 Å
Volume 736.6 Å³ per formula unit, formation energy −54.25 eV per formula unit

### Na4LaYSi2SO12
Space group P1 (No. 1), 126 atoms in the conventional cell
Cell: a = 9.203 Å, b = 9.259 Å, c = 22.688 Å, α = 89.83 °, β = 89.84 °, γ = 60.74 °
Na: neighbours 4 to 7 O at 2.17–3.03 Å
La: neighbours 7 to 8 O at 2.28–3.41 Å
Y: neighbours 6 to 7 O at 2.13–2.70 Å
Si: neighbours 4 O at 1.61–1.66 Å
S: neighbours 4 O at 1.45–1.49 Å
O: neighbours 0 to 1 S at 1.45–1.49 Å, 0 to 4 Na at 2.17–3.03 Å, 0 to 2 Y at 2.13–2.70 Å, 0 to 1 Si at 1.61–1.66 Å, 0 to 2 La at 2.28–3.41 Å
Volume 281.1 Å³ per formula unit, formation energy −59.23 eV per formula unit

### NaCaNbWO6
Space group F-43m (No. 216), 40 atoms in the conventional cell
Cell: a = 7.857 Å
Na ×4 at 0.2500 0.7500 0.7500; neighbours 12 O at 2.78 Å
Ca ×4 at 0.7500 0.7500 0.7500; neighbours 12 O at 2.78 Å
Nb ×4 at 0.0000 0.5000 0.5000; neighbours 6 O at 1.98 Å
W ×4 at 0.0000 0.0000 0.5000; neighbours 6 O at 1.94 Å
O ×24 at 0.2475 0.0000 0.5000; neighbours 1 W at 1.94 Å, 1 Nb at 1.98 Å, 2 Ca at 2.78 Å, 2 Na at 2.78 Å
Volume 121.3 Å³ per formula unit, formation energy −26.26 eV per formula unit
Same arrangement of atoms: BaSmFeSnO6, KNdFeHfO6, KSrPrFeO6, KSrPrSbO6

### BaSrNd4O8
Space group Pmc2_1 (No. 26), 28 atoms in the conventional cell
Cell: a = 3.567 Å, b = 12.285 Å, c = 10.318 Å
Ba ×2 at 0.5000 0.6025 0.7537; neighbours 8 O at 2.76–2.94 Å
Sr ×2 at 0.0000 0.8953 0.2527; neighbours 8 O at 2.64–3.19 Å
Nd ×2 at 0.5000 0.1345 0.0722; neighbours 6 O at 2.27–2.45 Å
Nd ×2 at 0.0000 0.3629 0.9275; neighbours 6 O at 2.30–2.46 Å
Nd ×2 at 0.5000 0.6450 0.0886; neighbours 7 O at 2.36–3.23 Å
Nd ×2 at 0.0000 0.8657 0.9162; neighbours 6 O at 2.29–2.44 Å
O ×2 at 0.5000 0.4692 0.9904; neighbours 3 Nd at 2.30–2.38 Å, 2 Ba at 2.86–2.94 Å
O ×2 at 0.0000 0.0396 0.9961; neighbours 3 Nd at 2.27–2.29 Å, 2 Sr at 2.64–3.19 Å
O ×2 at 0.5000 0.8364 0.0737; neighbours 3 Nd at 2.36–2.44 Å, 2 Sr at 2.67 Å
O ×2 at 0.0000 0.6778 0.9367; neighbours 3 Nd at 2.32–2.41 Å, 2 Ba at 2.76 Å
O ×2 at 0.5000 0.0653 0.2825; neighbours 3 Nd at 2.33–2.41 Å, 2 Sr at 2.76 Å
O ×2 at 0.0000 0.4249 0.7159; neighbours 3 Nd at 2.31–2.38 Å, 2 Ba at 2.84 Å
O ×2 at 0.5000 0.7657 0.3664; neighbours 4 Nd at 2.45–3.23 Å, 2 Sr at 2.66 Å
O ×2 at 0.0000 0.7369 0.6275; neighbours 3 Nd at 2.40–2.45 Å, 2 Ba at 2.76 Å
Volume 226.0 Å³ per formula unit, formation energy −49.35 eV per formula unit

### Pr3OsI3
Space group P2_1/m (No. 11), 14 atoms in the conventional cell
Cell: a = 9.146 Å, b = 4.244 Å, c = 12.260 Å, β = 92.93 °
Pr ×2 at 0.3153 0.2500 0.6206; neighbours 4 I at 3.22–3.40 Å
Pr ×2 at 0.1184 0.7500 0.8358; neighbours 5 I at 3.20–3.44 Å
Pr ×2 at 0.1014 0.7500 0.3889; neighbours 3 I at 3.37–3.44 Å
Os ×2 at 0.1113 0.7500 0.6228
>>>

== Reply ==
Ba ×2 at 0.5000 0.6025 0.7537; neighbours 8 O at 2.76–2.94 Å
Sr ×2 at 0.0000 0.8953 0.2527; neighbours 8 O at 2.64–3.19 Å
Nd ×2 at 0.5000 0.1345 0.0722; neighbours 6 O at 2.27–2.45 Å
Nd ×2 at 0.0000 0.3629 0.9275; neighbours 6 O at 2.30–2.46 Å
Nd ×2 at 0.5000 0.6450 0.0886; neighbours 7 O at 2.36–3.23 Å
Nd ×2 at 0.0000 0.8657 0.9162; neighbours 6 O at 2.29–2.44 Å
O ×2 at 0.5000 0.4692 0.9904; neighbours 3 Nd at 2.30–2.38 Å, 2 Ba at 2.86–2.94 Å
O ×2 at 0.0000 0.0396 0.9961; neighbours 3 Nd at 2.27–2.29 Å, 2 Sr at 2.64–3.19 Å
O ×2 at 0.5000 0.8364 0.0737; neighbours 3 Nd at 2.36–2.44 Å, 2 Sr at 2.67 Å
O ×2 at 0.0000 0.6778 0.9367; neighbours 3 Nd at 2.32–2.41 Å, 2 Ba at 2.76 Å
O ×2 at 0.5000 0.0653 0.2825; neighbours 3 Nd at 2.33–2.41 Å, 2 Sr at 2.76 Å
O ×2 at 0.0000 0.4249 0.7159; neighbours 3 Nd at 2.31–2.38 Å, 2 Ba at 2.84 Å
O ×2 at 0.5000 0.7657 0.3664; neighbours 4 Nd at 2.45–3.23 Å, 2 Sr at 2.66 Å
O ×2 at 0.0000 0.7369 0.6275; neighbours 3 Nd at 2.40–2.45 Å, 2 Ba at 2.76 Å
Volume 226.0 Å³ per formula unit, formation energy −49.35 eV per formula unit

### Pr3OsI3
Space group P2_1/m (No. 11), 14 atoms in the conventional cell
Cell: a = 9.146 Å, b = 4.244 Å, c = 12.260 Å, β = 92.93 °
Pr ×2 at 0.3153 0.2500 0.6206; neighbours 4 I at 3.22–3.40 Å
Pr ×2 at 0.1184 0.7500 0.8358; neighbours 5 I at 3.20–3.44 Å
Pr ×2 at 0.1014 0.7500 0.3889; neighbours 3 I at 3.37–3.44 Å
Os ×2 at 0.1113 0.7500 0.6228